A Half Demon Miko and a Mercenary

This is my first you all like it! Please leave a review or if you have any ideas I'd appreciate it. No flaming! If you don't like it then leave.

Disclaimer: I do NOT own Inuyasha. The only character I own is Yumi and Katsu and maybe some other people I might add.


It's been a couple years since Inuyasha and the gang had defeated Naraku. After the battle, the gang settled down to raise a family. Sango and Miroku finally got married and had three kids, twin girls and a newborn son. Inuyasha and Kagome along with their adopted son Shippo settled down. Kagome and Inuyasha wanted to have a child so they got to it and they were thrilled to know that Kagome was pregnant.

After the battle, Koga has finally gotten over Kagome and mated with Ayame. Sesshomaru and Inuyasha finally came to good terms. Sesshomaru was very happy to know that he was going to have a niece or nephew. He would come over whenever he could to make sure that Kagome's pregnancy would go well. He even brought her new kimonos whenever he came over. He even brought some for her unborn child.

When Sango and Miroku found out about Kagome being pregnant, they would come see them and bring healthy food that she should eat while being pregnant. Sango would also give Kagome some advice about being pregnant while Miroku gave Inuyasha advice about what to expect when Kagome's hormones would show. Like what to say and what NOT to say.

When it was time for Kagome to have her baby Sesshomaru, Rin, Jaken, Koga, Ayame, Ginta, and Hokaku all came to be with her. When Kagome had the child, everyone was happy to know that she had a healthy baby girl. Inuyasha and Kagome named her Yumi. Yumi was a beautiful baby. She had black hair like her mother's except her dog ears were sliver like her father's and she had her father's and uncle's golden eyes. Everyone was shocked when they sensed miko energy flowing through her veins.

Chapter 1: Happiness and a New Evil

It's been 5 years since Yumi's birth and she was a very happy child. She loved nature and the village people adored her. Despite being a half demon, she was loved by villagers and children wherever they went, Inuyasha figured it was because of her loving nature and her miko powers. Kagome is teaching Yumi about being a miko and how to use and control her powers and since she was a half demon, her father has been teaching her how to use her demonic powers. Sesshomaru even made her a sword with his own fang.

Kagome and Inuyasha felt they were blessed to have their child and Shippo was happy to finally have a little sibling that he could play with. Everyone lived their lives in peaceā€¦or so they thought. Unknown to everyone, a new evil stronger then Naraku was rising.

-~somewhere in the Northern mountains~-

A man was walking through the remains of the old sacred mountain, Mt. Hakurei. He had long black hair that came to the middle of his back and had blood red eyes. His eyes were so blood red that even Naraku would even fear him. In his hands, was a bag filled with human remains. When he got to the center of the mountain, he looked around for something. He continued walking until he stopped and sniffed the air. He smiled an evil smile as he looked down to see more remains. He knelt down to pick up the remnants and put them in his bag. Once he was done he turned around and started walking back to his hideout.

Once at his hideout, he walked to a room and set the bag down. He opened the bag and dumped the ashes on a odd symbol on the floor. Once all the remains were out, he cast some kind of spell and put his hands on the symbol and it started to glow a bright red. He closed his eyes as more of the red light appeared. When the light stopped he opened his eyes to find 5 people lying on the floor. They were alive but unconscious. He smiled and walked over to the youngest who was the leader.

"Wake up, Bankotsu of the Band of Seven." He said.

Bankotsu started to open his eyes. Once his eyes were open, he sat up and looked up at the man who had woken him.

"Who are you and what do you want with me?"

"My name is Katsu, and I'm the one who brought you and your brother's back from the dead a second time."

Bankotsu stared at him and looked around the room to find more people lying on the floor. Bankotsu gasped as he saw his brothers and knew that he was alive once again.

"I couldn't revive your other two brothers Makotsu and Kyotsu because after they died, the villagers thought it would be best to disperse here ashes so they wouldn't come back."

"I see" Bankotsu looked up at Katsu, "so why did you revive us?"

Katsu smiled maliciously and looked down at Bankotsu, "Do you remember Inuyasha and his group?"

Bankotsu growled at the name, "Yeah I remember him. That bastard killed me and my comrades."

"I want you to kill him and his friends, starting with his mate Kagome."

Bankotsu looked at him bewildered, "Kagome? Why not just kill Inuyasha? Kill the strongest so we can get rid of the weaker ones after."

"Kagome is the most powerful miko alive after Kikyo's death and the reason I want you to kill Kagome first is because if we kill her, Inuyasha will be vulnerable so then we'd have the perfect opportunity to destroy him."

Bankotsu smiled as began to understand what Katsu was explaining to him. "You are right. Kill the girl first and kill Inuyasha while he is defenseless."


A/N: Finally the first chapter is finished. This is my first fanfic so please be nice and I'd appreciate it if you would review.

Copy the lines further on exactly.

=====
Conformers (calculated, isolated molecules, atoms numbered as in the SMILES, hydrogens last, machine-learned potential, ±0.1 kcal/mol)

N#CCC[C@@H](Br)OC(F)(F)F:

conformer,shape,ΔE (kcal/mol)
1,C2-C3-C4-C5 -62°; C3-C4-C5-Br6 176°; C4-C5-O7-C8 144°; C5-O7-C8-F9 177°,0.00
2,C2-C3-C4-C5 57°; C3-C4-C5-Br6 61°; C4-C5-O7-C8 145°; C5-O7-C8-F9 -62°,0.17
3,C2-C3-C4-C5 -178°; C3-C4-C5-Br6 -65°; C4-C5-O7-C8 145°; C5-O7-C8-F9 -63°,0.41
4,C2-C3-C4-C5 -177°; C3-C4-C5-Br6 176°; C4-C5-O7-C8 144°; C5-O7-C8-F9 178°,0.79

N#CCCC[C@@H](Br)C(N)=O:

conformer,shape,ΔE (kcal/mol)
1,C2-C3-C4-C5 -52°; C3-C4-C5-C6 -56°; C4-C5-C6-Br7 -179°; C5-C6-C8-N9 -87°; C6-C8-N9-H18 -19°,0.00
2,C2-C3-C4-C5 -61°; C3-C4-C5-C6 -176°; C4-C5-C6-Br7 -67°; C5-C6-C8-N9 -132°; C6-C8-N9-H18 -177°,0.52
3,C2-C3-C4-C5 72°; C3-C4-C5-C6 -70°; C4-C5-C6-Br7 180°; C5-C6-C8-N9 137°; C6-C8-N9-H18 -17°,0.90
4,C2-C3-C4-C5 -178°; C3-C4-C5-C6 -176°; C4-C5-C6-Br7 -66°; C5-C6-C8-N9 -124°; C6-C8-N9-H18 -179°,0.93
5,C2-C3-C4-C5 62°; C3-C4-C5-C6 179°; C4-C5-C6-Br7 170°; C5-C6-C8-N9 171°; C6-C8-N9-H18 22°,1.22

N#CCCC[C@@H](Br)C1CC1:

conformer,shape,ΔE (kcal/mol)
1,C2-C3-C4-C5 51°; C3-C4-C5-C6 50°; C4-C5-C6-Br7 58°; C5-C6-C8-C9 87°,0.00
2,C2-C3-C4-C5 173°; C3-C4-C5-C6 55°; C4-C5-C6-Br7 57°; C5-C6-C8-C9 89°,1.72
3,C2-C3-C4-C5 63°; C3-C4-C5-C6 -177°; C4-C5-C6-Br7 176°; C5-C6-C8-C9 93°,1.96
4,C2-C3-C4-C5 177°; C3-C4-C5-C6 175°; C4-C5-C6-Br7 -68°; C5-C6-C8-C9 84°,2.03
5,C2-C3-C4-C5 -60°; C3-C4-C5-C6 179°; C4-C5-C6-Br7 65°; C5-C6-C8-C9 -155°,2.11

N#CCCC[C@@H](Br)c1ccc([N+](=O)[O-])cc1:

conformer,shape,ΔE (kcal/mol)
1,C2-C3-C4-C5 51°; C3-C4-C5-C6 50°; C4-C5-C6-Br7 57°; C5-C6-C8-C9 -67°; C10-C11-N12-O13 1°,0.00
2,C2-C3-C4-C5 69°; C3-C4-C5-C6 -77°; C4-C5-C6-Br7 179°; C5-C6-C8-C9 123°; C10-C11-N12-O13 2°,0.53
3,C2-C3-C4-C5 -61°; C3-C4-C5-C6 177°; C4-C5-C6-Br7 64°; C5-C6-C8-C9 118°; C10-C11-N12-O13 -180°,0.66
4,C2-C3-C4-C5 -62°; C3-C4-C5-C6 177°; C4-C5-C6-Br7 176°; C5-C6-C8-C9 130°; C10-C11-N12-O13 0°,0.75
5,C2-C3-C4-C5 63°; C3-C4-C5-C6 -178°; C4-C5-C6-Br7 177°; C5-C6-C8-C9 120°; C10-C11-N12-O13 -179°,0.95

N#CCCC[C@@H](Br)c1ccco1:

conformer,shape,ΔE (kcal/mol)
1,C2-C3-C4-C5 52°; C3-C4-C5-C6 50°; C4-C5-C6-Br7 55°; C5-C6-C8-C9 132°,0.00
2,C2-C3-C4-C5 -61°; C3-C4-C5-C6 178°; C4-C5-C6-Br7 63°; C5-C6-C8-C9 136°,0.47
3,C2-C3-C4-C5 63°; C3-C4-C5-C6 -179°; C4-C5-C6-Br7 177°; C5-C6-C8-C9 134°,0.49
4,C2-C3-C4-C5 72°; C3-C4-C5-C6 -72°; C4-C5-C6-Br7 179°; C5-C6-C8-C9 128°,0.50
5,C2-C3-C4-C5 -54°; C3-C4-C5-C6 -57°; C4-C5-C6-Br7 -178°; C5-C6-C8-C9 133°,0.56

N#CCCC[C@@H](Cl)Br:

conformer,shape,ΔE (kcal/mol)
1,C2-C3-C4-C5 -59°; C3-C4-C5-C6 -176°; C4-C5-C6-Cl7 -59°,0.00
2,C2-C3-C4-C5 53°; C3-C4-C5-C6 54°; C4-C5-C6-Cl7 56°,0.05
3,C2-C3-C4-C5 -63°; C3-C4-C5-C6 176°; C4-C5-C6-Cl7 61°,0.12
4,C2-C3-C4-C5 -179°; C3-C4-C5-C6 179°; C4-C5-C6-Cl7 64°,0.71
5,C2-C3-C4-C5 -179°; C3-C4-C5-C6 -177°; C4-C5-C6-Cl7 -60°,0.77


Computed vibrations (isolated molecules, harmonic):

**COC(=O)[C@H]1C[C@](CCO)(C(=O)O)[C@H](C)CN1CCO, C13H23NO6**
=====

Conformers (calculated, isolated molecules, atoms numbered as in the SMILES, hydrogens last, machine-learned potential, ±0.1 kcal/mol)

N#CCC[C@@H](Br)OC(F)(F)F:

conformer,shape,ΔE (kcal/mol)
1,C2-C3-C4-C5 -62°; C3-C4-C5-Br6 176°; C4-C5-O7-C8 144°; C5-O7-C8-F9 177°,0.00
2,C2-C3-C4-C5 57°; C3-C4-C5-Br6 61°; C4-C5-O7-C8 145°; C5-O7-C8-F9 -62°,0.17
3,C2-C3-C4-C5 -178°; C3-C4-C5-Br6 -65°; C4-C5-O7-C8 145°; C5-O7-C8-F9 -63°,0.41
4,C2-C3-C4-C5 -177°; C3-C4-C5-Br6 176°; C4-C5-O7-C8 144°; C5-O7-C8-F9 178°,0.79

N#CCCC[C@@H](Br)C(N)=O:

conformer,shape,ΔE (kcal/mol)
1,C2-C3-C4-C5 -52°; C3-C4-C5-C6 -56°; C4-C5-C6-Br7 -179°; C5-C6-C8-N9 -87°; C6-C8-N9-H18 -19°,0.00
2,C2-C3-C4-C5 -61°; C3-C4-C5-C6 -176°; C4-C5-C6-Br7 -67°; C5-C6-C8-N9 -132°; C6-C8-N9-H18 -177°,0.52
3,C2-C3-C4-C5 72°; C3-C4-C5-C6 -70°; C4-C5-C6-Br7 180°; C5-C6-C8-N9 137°; C6-C8-N9-H18 -17°,0.90
4,C2-C3-C4-C5 -178°; C3-C4-C5-C6 -176°; C4-C5-C6-Br7 -66°; C5-C6-C8-N9 -124°; C6-C8-N9-H18 -179°,0.93
5,C2-C3-C4-C5 62°; C3-C4-C5-C6 179°; C4-C5-C6-Br7 170°; C5-C6-C8-N9 171°; C6-C8-N9-H18 22°,1.22

N#CCCC[C@@H](Br)C1CC1:

conformer,shape,ΔE (kcal/mol)
1,C2-C3-C4-C5 51°; C3-C4-C5-C6 50°; C4-C5-C6-Br7 58°; C5-C6-C8-C9 87°,0.00
2,C2-C3-C4-C5 173°; C3-C4-C5-C6 55°; C4-C5-C6-Br7 57°; C5-C6-C8-C9 89°,1.72
3,C2-C3-C4-C5 63°; C3-C4-C5-C6 -177°; C4-C5-C6-Br7 176°; C5-C6-C8-C9 93°,1.96
4,C2-C3-C4-C5 177°; C3-C4-C5-C6 175°; C4-C5-C6-Br7 -68°; C5-C6-C8-C9 84°,2.03
5,C2-C3-C4-C5 -60°; C3-C4-C5-C6 179°; C4-C5-C6-Br7 65°; C5-C6-C8-C9 -155°,2.11

N#CCCC[C@@H](Br)c1ccc([N+](=O)[O-])cc1:

conformer,shape,ΔE (kcal/mol)
1,C2-C3-C4-C5 51°; C3-C4-C5-C6 50°; C4-C5-C6-Br7 57°; C5-C6-C8-C9 -67°; C10-C11-N12-O13 1°,0.00
2,C2-C3-C4-C5 69°; C3-C4-C5-C6 -77°; C4-C5-C6-Br7 179°; C5-C6-C8-C9 123°; C10-C11-N12-O13 2°,0.53
3,C2-C3-C4-C5 -61°; C3-C4-C5-C6 177°; C4-C5-C6-Br7 64°; C5-C6-C8-C9 118°; C10-C11-N12-O13 -180°,0.66
4,C2-C3-C4-C5 -62°; C3-C4-C5-C6 177°; C4-C5-C6-Br7 176°; C5-C6-C8-C9 130°; C10-C11-N12-O13 0°,0.75
5,C2-C3-C4-C5 63°; C3-C4-C5-C6 -178°; C4-C5-C6-Br7 177°; C5-C6-C8-C9 120°; C10-C11-N12-O13 -179°,0.95

N#CCCC[C@@H](Br)c1ccco1:

conformer,shape,ΔE (kcal/mol)
1,C2-C3-C4-C5 52°; C3-C4-C5-C6 50°; C4-C5-C6-Br7 55°; C5-C6-C8-C9 132°,0.00
2,C2-C3-C4-C5 -61°; C3-C4-C5-C6 178°; C4-C5-C6-Br7 63°; C5-C6-C8-C9 136°,0.47
3,C2-C3-C4-C5 63°; C3-C4-C5-C6 -179°; C4-C5-C6-Br7 177°; C5-C6-C8-C9 134°,0.49
4,C2-C3-C4-C5 72°; C3-C4-C5-C6 -72°; C4-C5-C6-Br7 179°; C5-C6-C8-C9 128°,0.50
5,C2-C3-C4-C5 -54°; C3-C4-C5-C6 -57°; C4-C5-C6-Br7 -178°; C5-C6-C8-C9 133°,0.56

N#CCCC[C@@H](Cl)Br:

conformer,shape,ΔE (kcal/mol)
1,C2-C3-C4-C5 -59°; C3-C4-C5-C6 -176°; C4-C5-C6-Cl7 -59°,0.00
2,C2-C3-C4-C5 53°; C3-C4-C5-C6 54°; C4-C5-C6-Cl7 56°,0.05
3,C2-C3-C4-C5 -63°; C3-C4-C5-C6 176°; C4-C5-C6-Cl7 61°,0.12
4,C2-C3-C4-C5 -179°; C3-C4-C5-C6 179°; C4-C5-C6-Cl7 64°,0.71
5,C2-C3-C4-C5 -179°; C3-C4-C5-C6 -177°; C4-C5-C6-Cl7 -60°,0.77


Computed vibrations (isolated molecules, harmonic):

**COC(=O)[C@H]1C[C@](CCO)(C(=O)O)[C@H](C)CN1CCO, C13H23NO6**